We often read articles about how certain shoes, whether they are heels, flats or even sneakers can be damaging to your feet. However, these articles are often not scientifically proven.
It is important to emphasize that not everything you read on the Internet is true. If you believe everything you read, then you will not be wearing any sneakers again because these have been said in stories to be bad for your feet, nor will you wear flat shoes ever again because – for example – to quote a story in the Irish Examiner : “did you know that wearing flat shoes can actually damage your feet?” And so it goes on. Not much is ever really proved, although it all sounds pseudo-scientific.
Moreover, when certain people do not immediately perceive the claimed benefits (e.g. “This pair of elevator shoes that is supposed to make you feel better and more confident”) through their new shoes, they immediately scold the product. They claim it doesn’t work for anyone. This is because people tend to describe the problems they have experienced as facts.
Pasted in at this point: simulation data
Relaxed crystal structures (calculated, machine-learned potential, ±5 kJ/mol per atom)

Ba2NdAlO5
Space group P2_1 (No. 4), 18 atoms in the conventional cell
Cell: a = 7.286 Å, b = 6.095 Å, c = 7.488 Å, β = 117.59 °
Ba ×2 at 0.3677 0.2370 0.1007; neighbours 10 O at 2.64–3.39 Å
Ba ×2 at 0.8030 0.2404 0.6372; neighbours 10 O at 2.66–3.56 Å
Nd ×2 at 0.9055 0.2378 0.1650; neighbours 6 O at 2.26–2.52 Å
Al ×2 at 0.6667 0.7273 0.3382; neighbours 4 O at 1.76 Å
O ×2 at 0.9988 0.5077 0.0156; neighbours 2 Nd at 2.26 Å, 4 Ba at 2.72–3.00 Å
O ×2 at 0.5941 0.2591 0.8481; neighbours 1 Al at 1.77 Å, 1 Nd at 2.41 Å, 4 Ba at 2.66–3.20 Å
O ×2 at 0.1937 0.4306 0.7171; neighbours 1 Al at 1.77 Å, 1 Nd at 2.32 Å, 4 Ba at 2.81–3.39 Å
O ×2 at 0.7131 0.7481 0.5903; neighbours 1 Al at 1.76 Å, 1 Nd at 2.52 Å, 4 Ba at 2.64–3.33 Å
O ×2 at 0.2613 0.9642 0.7067; neighbours 1 Al at 1.77 Å, 1 Nd at 2.32 Å, 4 Ba at 2.76–3.56 Å
Volume 147.4 Å³ per formula unit, formation energy -2936 kJ/mol

---

Ti3Rh2In3
Space group P-62m (No. 189), 8 atoms in the conventional cell
Cell: a = 7.241 Å, c = 3.052 Å
Ti ×3 at 0.4154 0.0000 0.0000; neighbours 4 Rh at 2.66 Å, 6 In at 2.94–3.03 Å, 6 Ti at 3.05–3.77 Å
In ×3 at 0.7625 0.0000 0.5000; neighbours 2 Rh at 2.83 Å, 6 Ti at 2.94–3.03 Å, 4 In at 2.98–3.05 Å
Rh ×2 at 0.3333 0.6667 0.5000; neighbours 6 Ti at 2.66 Å, 3 In at 2.83 Å, 2 Rh at 3.05 Å
Volume 138.6 Å³ per formula unit, formation energy -428 kJ/mol

---

MgNi8Ti8O24
Space group P1 (No. 1), 41 atoms in the conventional cell
Cell: a = 5.481 Å, b = 8.930 Å, c = 9.074 Å, α = 67.94 °, β = 85.00 °, γ = 84.92 °
Mg ×1 at 0.5287 0.7735 0.2579; neighbours 6 O at 1.99–2.22 Å
Ti ×1 at 0.7058 0.1701 0.1783; neighbours 6 O at 1.84–2.15 Å
Ti ×1 at 0.7924 0.0800 0.5745; neighbours 6 O at 1.85–2.14 Å
Ti ×1 at 0.7830 0.5768 0.0586; neighbours 6 O at 1.80–2.07 Å
Ti ×1 at 0.2813 0.5763 0.5818; neighbours 6 O at 1.89–2.11 Å, 1 Ni at 2.43 Å
Ti ×1 at 0.7088 0.4311 0.4372; neighbours 6 O at 1.85–2.34 Å
Ti ×1 at 0.2106 0.4279 0.9273; neighbours 6 O at 1.83–2.18 Å
Ti ×1 at 0.1985 0.9371 0.4218; neighbours 6 O at 1.88–2.09 Å
Ti ×1 at 0.6842 0.9480 0.9167; neighbours 6 O at 1.84–2.14 Å
Ni ×1 at 0.2871 0.0822 0.0711; neighbours 6 O at 2.01–2.17 Å
Ni ×1 at 0.1744 0.6820 0.1511; neighbours 6 O at 2.01–2.23 Å
Ni ×1 at 0.2033 0.1831 0.6733; neighbours 6 O at 2.00–2.15 Å
Ni ×1 at 0.3004 0.3351 0.3226; neighbours 6 O at 2.03–2.16 Å
Ni ×1 at 0.6839 0.6858 0.6773; neighbours 6 O at 1.99–2.14 Å
Ni ×1 at 0.7915 0.3317 0.8258; neighbours 6 O at 2.02–2.10 Å
Ni ×1 at 0.9580 0.6922 0.3972; neighbours 3 O at 1.80–2.12 Å, 1 Ti at 2.43 Å
Ni ×1 at 0.2799 0.8375 0.8194; neighbours 6 O at 2.04–2.26 Å
O ×1 at 0.6533 0.3771 0.2099; neighbours 3 Ti at 1.95–2.34 Å, 1 Ni at 2.10 Å
O ×1 at 0.8504 0.0521 0.3735; neighbours 3 Ti at 1.89–2.09 Å
O ×1 at 0.9759 0.2264 0.0374; neighbours 2 Ti at 1.84–2.17 Å, 2 Ni at 2.02–2.10 Å
O ×1 at 0.9897 0.2949 0.4718; neighbours 2 Ti at 1.85–2.14 Å, 2 Ni at 2.05–2.12 Å
O ×1 at 0.1354 0.4774 0.1122; neighbours 2 Ti at 1.89–2.07 Å, 2 Ni at 2.02–2.09 Å
O ×1 at 0.1491 0.3852 0.7300; neighbours 2 Ti at 1.89–2.03 Å, 2 Ni at 2.05–2.09 Å
O ×1 at 0.1806 0.8703 0.2330; neighbours 3 Ni at 2.01–2.12 Å, 1 Mg at 2.02 Å, 1 Ti at 2.03 Å
O ×1 at 0.3547 0.1238 0.2848; neighbours 2 Ti at 1.89–2.08 Å, 2 Ni at 2.03–2.17 Å
O ×1 at 0.3493 0.0309 0.8734; neighbours 1 Ti at 1.93 Å, 3 Ni at 2.00–2.04 Å
O ×1 at 0.3659 0.5447 0.3737; neighbours 2 Ti at 2.02–2.07 Å, 1 Mg at 2.15 Å, 2 Ni at 2.16–2.23 Å
The page goes on here.

There is one very simple point we can make about shoes in general: namely, that you should not wear a pair of shoes or boots for 24 hours at a row. Wearing them constantly will logically make you uncomfortable, but that doesn’t mean that the shoes will ruin your feet. Putting your legs up, doing stretching exercises, wearing different shoes; all of these helps to keep your feet and legs healthy. It has less to do with the type of shoes you wear and more with taking a break and making sure you keep a variety.
Therefore, forget about these headlines and focus only on one thing: do not do anything extreme without taking a break in between.
Most people are able to wear elevated shoes much longer in one go than lifts (standard elevated insoles). However, if you go for the maximum GuidoMaggi height (12.5 – 15 cm) then you need to schedule occasional breaks. Being on your feet all day, and that even in a pair of shoes with +13 cm elevation, is possible but exhausting.
Get used to your GuidoMaggi Elevator Shoes
This brings us to the most important point: breaking in the shoes. Even if you’ve worn elevated soles in your shoes for years, you need a plan to get used to the benefits of your new elevator shoes.
The process is really simple!
/*
## Polymorphs of Li3Co2Si3O10 (computed, from a machine-learned potential, ±12 kJ/mol)

a) Cc, 204.1 Å³ per formula unit, energy above the lowest 19.4 kJ/mol
   Li: 4 O at 1.85–2.27 Å
   Co: 5 O at 1.85–2.17 Å
   Si: 4 O at 1.59–1.66 Å
   O: 1 to 2 Si at 1.59–1.66 Å, 0 to 2 Li at 1.85–2.27 Å, 0 to 2 Co at 1.85–2.17 Å
b) P1, 203.6 Å³ per formula unit, energy above the lowest 0.0 kJ/mol
   Li: 3 to 4 O at 1.87–2.29 Å
   Co: 4 to 5 O at 1.83–2.17 Å
   Si: 4 O at 1.59–1.66 Å
   O: 1 to 2 Si at 1.59–1.66 Å, 0 to 2 Li at 1.87–2.29 Å, 0 to 2 Co at 1.83–2.17 Å


## Crystal structures (computed, machine-learned potential, ±0.03 eV/atom)

### Li7Co3Mn3O16
Space group Cm (No. 8), 58 atoms in the conventional cell
Cell: a = 9.649 Å, b = 5.577 Å, c = 9.746 Å, β = 91.14 °
Li ×2 at 0.9972 0.0000 0.4947
Li ×2 at 0.6582 0.0000 0.9737
Li ×2 at 0.6663 0.0000 0.4231
Li ×2 at 0.6575 0.0000 0.2024
Li ×4 at 0.4116 0.2427 0.9519
Li ×2 at 0.3274 0.0000 0.5034
Mn ×4 at 0.5835 0.2488 0.7198
Mn ×2 at 0.1568 0.0000 0.2040
Co ×2 at 0.8355 0.0000 0.7113
Co ×4 at 0.4072 0.2482 0.2122
O ×2 at 0.9992 0.0000 0.8230
O ×2 at 0.9940 0.0000 0.3095
O ×2 at 0.8322 0.0000 0.1039
O ×4 at 0.7477 0.2173 0.8250
O ×2 at 0.6624 0.0000 0.6137
O ×4 at 0.5636 0.2564 0.1038
O ×2 at 0.5099 0.0000 0.8306
O ×4 at 0.4203 0.2651 0.6119
O ×2 at 0.4833 0.0000 0.3153
O ×4 at 0.2469 0.2383 0.3134
O ×2 at 0.3247 0.0000 0.1039
O ×2 at 0.1545 0.0000 0.6148
Volume 262.1 Å³ per formula unit, formation energy -1.706 eV/atom

### Li4Co2MnO7
Space group P-1 (No. 2), 28 atoms in the conventional cell
Cell: a = 2.812 Å, b = 4.939 Å, c = 16.227 Å, α = 91.98 °, β = 94.96 °, γ = 90.00 °
Li ×1 at 0.5000 0.5000 0.0000
Li ×2 at 0.0710 0.3530 0.1410
Li ×2 at 0.6445 0.2237 0.2875
Li ×2 at 0.2149 0.0723 0.4290
Li ×1 at 0.0000 0.0000 0.0000
Mn ×2 at 0.4292 0.1335 0.8595
Co ×2 at 0.1443 0.7170 0.2877
Co ×2 at 0.7149 0.5733 0.4293
O ×2 at 0.9591 0.3058 0.9194
O ×2 at 0.5403 0.1580 0.0796
O ×2 at 0.1072 0.0101 0.2134
O ×2 at 0.6782 0.8682 0.3556
O ×2 at 0.2487 0.7219 0.4972
O ×2 at 0.8189 0.5757 0.6384
O ×2 at 0.3889 0.4336 0.7788
Volume 112.2 Å³ per formula unit, formation energy -1.934 eV/atom

### Li7CoMn4O12
Space group P1 (No. 1), 24 atoms in the conventional cell
Cell: a = 5.011 Å, b = 5.774 Å, c = 7.506 Å, α = 78.99 °, β = 76.86 °, γ = 73.20 °
Li ×1 at 0.5024 0.1630 0.8414
Li ×1 at 0.5020 0.0001 0.5064
Li ×1 at 0.5036 0.8269 0.1579
Li ×1 at 0.4947 0.6583 0.8363
Li ×1 at 0.4937 0.5117 0.5022
Li ×1 at 0.4956 0.3418 0.1546
Li ×1 at 0.0000 0.4977 0.9978
Mn ×1 at 0.9981 0.9913 0.9967
Mn ×1 at 0.0012 0.1704 0.3299
Mn ×1 at 0.9975 0.6677 0.3313
Mn ×1 at 0.0046 0.3407 0.6724
Co ×1 at 0.0007 0.8330 0.6682
O ×1 at 0.7729 0.3070 0.9147
O ×1 at 0.7894 0.1618 0.5817
O ×1 at 0.7649 0.9747 0.2382
O ×1 at 0.7781 0.8401 0.9088
O ×1 at 0.7684 0.6894 0.5723
O ×1 at 0.7779 0.4961 0.2652
O ×1 at 0.2343 0.9797 0.7615
O ×1 at 0.2141 0.8428 0.4179
O ×1 at 0.2257 0.6802 0.0944
O ×1 at 0.2236 0.5115 0.7415
O ×1 at 0.2359 0.3629 0.4201
O ×1 at 0.2205 0.1510 0.0886
Volume 200.6 Å³ per formula unit, formation energy -2.100 eV/atom

### Li9Co5Mn2O16
Space group Cm (No. 8), 64 atoms in the conventional cell
Cell: a = 18.731 Å, b = 5.626 Å, c = 4.945 Å, β = 100.97 °
Li ×2 at 0.7505 0.5000 0.4944
Li ×4 at 0.6190 0.7495 0.2517
Li ×2 at 0.9970 0.5000 0.0057
Li ×4 at 0.8824 0.7619 0.7523
Li ×2 at 0.7538 0.0000 0.4954
Li ×2 at 0.9939 0.0000 0.0053
Li ×2 at 0.8797 0.0000 0.2578
Mn ×4 at 0.7518 0.2480 0.0031
Co ×2 at 0.6241 0.5000 0.7493
*/
You take them out of the box and, after giving the shoes the first polish, you do a short walking test: First 15-20 minutes at home, just to get used to the different perception. You will definitely feel much taller: the handle of the entrance door is lower and the top of the refrigerator, which is now visible to you, does look a bit different from the new height.
The next step is to go for a short walk, a little longer this time, about 45 min. The reason for this timing is that you don’t want to push yourself to walk much longer at one time. Otherwise, you risk feeling terrible at the end and wanting to stop immediately. These elevated shoes are special and you need to get used to them. Therefore, repeat the short walk two or three times and after that you will definitely be ready to wear the shoes a little longer. How difficult it is to break in the shoe also depends on the elevation you have chosen. So, of course, a pair of GuidoMaggi elevator shoes with “only” + 8cm will be a lot easier to handle.